=====
## Crystal structure (calculated, from a machine-learned potential, ±3 kJ/mol per atom)

LaGaO3
Space group Pm-3m (No. 221), 5 atoms in the conventional cell
Cell: a = 3.859 Å
La ×1 at 0.0000 0.0000 0.0000; neighbours 12 O at 2.73 Å
Ga ×1 at 0.5000 0.5000 0.5000; neighbours 6 O at 1.93 Å
O ×3 at 0.5000 0.5000 0.0000; neighbours 2 Ga at 1.93 Å, 4 La at 2.73 Å
Volume 57.5 Å³ per formula unit, formation energy -1472 kJ/mol
=====

Which lines further up have "mol" in them? List them unchanged.

## Crystal structure (calculated, from a machine-learned potential, ±3 kJ/mol per atom)
Volume 57.5 Å³ per formula unit, formation energy -1472 kJ/mol